____________
Bond lengths by coordination number (computed)

bond,neighbours,"average length, median (Å)","average length, middle 80% (Å)",crystals,example
Sr–Te,8,3.46,3.43–3.46,4,SrGa2Te4

Lowest-energy products of mixtures of solids, 0 K

SrTe + In2Te3 = SrIn2Te4   −16 ± 20 kJ/mol
XeF2 + CaF2: no products of lower energy found
10 B2O3 + 30 Ba = 3 BaB6 + 24 BaO + Ba3B2O6   −4640 ± 80 kJ/mol
CeI3 + 3 Rb = Ce + 3 RbI   −344 ± 13 kJ/mol
18 PtTe + 6 Ga2Te3 = 5 PtGa + Ga7Te10 + 13 PtTe2   −598 ± 120 kJ/mol
ErN + Sr: no products of lower energy found

Sr2NiTeO6 polymorphs (±1.5 kcal/mol)

1) I4/m, 121.9 Å³ per formula unit, energy above the lowest 0.1 kcal/mol
   Sr: 12 O at 2.58–3.02 Å
   Ni: 6 O at 2.05–2.08 Å
   Te: 6 O at 1.91 Å
   O: 1 Te at 1.91 Å, 1 Ni at 2.08 Å, 4 Sr at 2.76 Å
   O: 1 Te at 1.91 Å, 1 Ni at 2.05 Å, 4 Sr at 2.58–3.02 Å

2) C2/m, 122.0 Å³ per formula unit, energy above the lowest 0.0 kcal/mol
   Sr: 12 O at 2.51–3.11 Å
   Ni: 6 O at 2.06 Å
   Te: 6 O at 1.91 Å
   O: 1 Te at 1.91 Å, 1 Ni at 2.06 Å, 4 Sr at 2.51–3.11 Å
   O: 1 Te at 1.91 Å, 1 Ni at 2.06 Å, 4 Sr at 2.61–2.97 Å

3) Immm, 142.5 Å³ per formula unit, energy above the lowest 51.7 kcal/mol
   Sr: 8 O at 2.71–2.90 Å
   Ni: 4 O at 1.87 Å
   Te: 6 O at 1.90–1.93 Å
   O: 1 Ni at 1.87 Å, 1 Te at 1.90 Å, 2 Sr at 2.71 Å
   O: 1 Te at 1.93 Å, 4 Sr at 2.72–2.90 Å
____________

Repeat everything above word for word.

Bond lengths by coordination number (computed)

bond,neighbours,"average length, median (Å)","average length, middle 80% (Å)",crystals,example
Sr–Te,8,3.46,3.43–3.46,4,SrGa2Te4

Lowest-energy products of mixtures of solids, 0 K

SrTe + In2Te3 = SrIn2Te4   −16 ± 20 kJ/mol
XeF2 + CaF2: no products of lower energy found
10 B2O3 + 30 Ba = 3 BaB6 + 24 BaO + Ba3B2O6   −4640 ± 80 kJ/mol
CeI3 + 3 Rb = Ce + 3 RbI   −344 ± 13 kJ/mol
18 PtTe + 6 Ga2Te3 = 5 PtGa + Ga7Te10 + 13 PtTe2   −598 ± 120 kJ/mol
ErN + Sr: no products of lower energy found

Sr2NiTeO6 polymorphs (±1.5 kcal/mol)

1) I4/m, 121.9 Å³ per formula unit, energy above the lowest 0.1 kcal/mol
   Sr: 12 O at 2.58–3.02 Å
   Ni: 6 O at 2.05–2.08 Å
   Te: 6 O at 1.91 Å
   O: 1 Te at 1.91 Å, 1 Ni at 2.08 Å, 4 Sr at 2.76 Å
   O: 1 Te at 1.91 Å, 1 Ni at 2.05 Å, 4 Sr at 2.58–3.02 Å

2) C2/m, 122.0 Å³ per formula unit, energy above the lowest 0.0 kcal/mol
   Sr: 12 O at 2.51–3.11 Å
   Ni: 6 O at 2.06 Å
   Te: 6 O at 1.91 Å
   O: 1 Te at 1.91 Å, 1 Ni at 2.06 Å, 4 Sr at 2.51–3.11 Å
   O: 1 Te at 1.91 Å, 1 Ni at 2.06 Å, 4 Sr at 2.61–2.97 Å

3) Immm, 142.5 Å³ per formula unit, energy above the lowest 51.7 kcal/mol
   Sr: 8 O at 2.71–2.90 Å
   Ni: 4 O at 1.87 Å
   Te: 6 O at 1.90–1.93 Å
   O: 1 Ni at 1.87 Å, 1 Te at 1.90 Å, 2 Sr at 2.71 Å
   O: 1 Te at 1.93 Å, 4 Sr at 2.72–2.90 Å